Health and safety law in Northern Ireland poster
If you have employees you are required by law to display the poster in a prominent place where all employees can see and read it. If it is not possible to display the poster you can provide each of your employees with the equivalent poster pocket card.
To purchase a Northern Ireland poster or a pack of 25 pocket cards, please contact HSE Books by telephone or order online:
- phone: 0333 202 5070
- email:
- Northern Ireland Health and Safety law poster - HSE (GB) -
- Northern Ireland Health and Safety law poster pocket cards- HSE (GB) -
Alternatively, a free copy of the pocket card is available to download from the following link:
Health and safety policy – statement of intent
What follows is simulation data that someone left in the piece.
/*
Electron affinities of radicals, calculated (gas phase, 298.15 K, from a machine-learned potential, ±0.5 kcal/mol)

| radical | anion | electron affinity (kcal/mol) |
| --- | --- | --- |
| CC(=O)[N]C1CCNC(N=Cc2nnc[nH]2)C1 | CC(=O)[N-]C1CCNC(N=Cc2nnc[nH]2)C1 | 79.6 |
| CC(=O)NC1CC[N]C(N=Cc2nnc[nH]2)C1 | CC(=O)NC1CC[N-]C(N=Cc2nnc[nH]2)C1 | 40.1 |
| CC(=O)NC1CCNC(N=CC2=NN=C[N]2)C1 | CC(=O)NC1CCNC(N=Cc2nnc[n-]2)C1 | 97.8 |
| Clc1ccc2c(c1)[N]C=N2 | Clc1ccc2nc[n-]c2c1 | 80.3 |
| [CH2]C(=O)OC(CCl)c1ccc([N+](=O)[O-])cc1 | [CH2-]C(=O)OC(CCl)c1ccc([N+](=O)[O-])cc1 | 56.9 |
| O=C([N]c1ccnnc1)Nc1cccc2ccccc12 | O=C([N-]c1ccnnc1)Nc1cccc2ccccc12 | 83.5 |
| O=C([N]c1cccc2ccccc12)Nc1ccnnc1 | O=C([N-]c1cccc2ccccc12)Nc1ccnnc1 | 74.1 |
| CC(C[O])N=[N+]=[N-] | CC(C[O-])N=[N+]=[N-] | 53.9 |
| [CH2]C(=O)CC=NC(C)=O | [CH2-]C(=O)CC=NC(C)=O | 54.3 |
| CC(=O)[CH]C=NC(C)=O | CC(=O)[CH-]C=NC(C)=O | 72.1 |
| [CH2]C(=O)N=CCC(C)=O | [CH2-]C(=O)N=CCC(C)=O | 53.2 |
| CC[N]c1cccc(N(C)C)c1 | CC[N-]c1cccc(N(C)C)c1 | 37.5 |
| C=C(C[O])COC=CC1CO1 | C=C(C[O-])COC=CC1CO1 | 51.7 |
*/
The 'health and safety policy statement of intent' should be signed and dated by the person with overall responsibility for the business. It is good practice to print their name clearly below their signature. You must bring it to the attention of all your employees either by giving them a copy or displaying it on a notice board where it can be easily seen and read.
For guidance on how to complete a health and safety policy please visit our 'Health and safety policy' webpage.
Employers' liability compulsory insurance (ELCI) certificate
As an employer you must display one or more valid copies of your ELCI certificate at each of your business premises where your employees can easily see and read it. As of 01 April 2009 you may display your insurance certificate electronically. If you decide on this option you need to make sure your employees know how and where to find the certificate and have reasonable access to it.
For more information on insurance please visit our 'Insurance' webpage.
Fire evacuation arrangements
Put up notices telling people about the fire precautions in the workplace and what to do if there is a fire. You should give people information about which escape route to use, the names of staff nominated to help if there is an evacuation and the fire warning system used in the area where they are working. Put up fire notices in places where they can be easily seen and read.
=====
Bond lengths and angles of C[C@@H]([C@H]1CNCC[C@@H]2CC[C@@H]21)n1nc(C(=O)O)c(C(F)(F)F)n1, calculated (isolated molecules, atoms numbered as in the SMILES, hydrogens last):

bond: length (Å)
C1-C2: 1.517
C2-C3: 1.538
C3-C4: 1.540
C4-N5: 1.452
N5-C6: 1.455
C6-C7: 1.529
C7-C8: 1.519
C8-C9: 1.548
C9-C10: 1.542
C10-C11: 1.549
C2-N12: 1.469
N12:N13: 1.314
N13:C14: 1.338
C14-C15: 1.472
C15=O16: 1.203
C15-O17: 1.342
C14:C18: 1.401
C18-C19: 1.499
C19-F20: 1.333
C19-F21: 1.331
C19-F22: 1.332
C18:N23: 1.329
C11-C3: 1.522
N23:N12: 1.324
C11-C8: 1.557
C1-H24: 1.088
C1-H25: 1.088
C1-H26: 1.086
C2-H27: 1.091
C3-H28: 1.095
C4-H29: 1.093
C4-H30: 1.094
N5-H31: 1.012
C6-H32: 1.094
C6-H33: 1.090
C7-H34: 1.094
C7-H35: 1.095
C8-H36: 1.092
C9-H37: 1.089
C9-H38: 1.088
C10-H39: 1.088
C10-H40: 1.090
C11-H41: 1.092
O17-H42: 0.966

angle: value (degrees)
C1-C2-C3: 115.2
C1-C2-N12: 109.8
C3-C2-N12: 109.5
C2-C3-C4: 109.4
C2-C3-C11: 112.6
C4-C3-C11: 113.3
C3-C4-N5: 116.0
C4-N5-C6: 116.5
N5-C6-C7: 117.4
C6-C7-C8: 113.5
C7-C8-C9: 113.6
C7-C8-C11: 116.1
C9-C8-C11: 88.1
C8-C9-C10: 89.2

-----

Computed geometry (gas phase, Å, at the energy minimum):

17
C6H9NO
H 3.169 0.557 -1.850
H 1.849 -0.904 0.023
C 1.459 -0.082 -0.548
C 2.149 0.690 -1.536
C 1.284 1.633 -2.016
H -2.800 -1.405 1.213
H -2.263 -0.274 2.462
H 1.409 2.399 -2.758
H 0.118 -0.711 1.834
H -1.881 -1.994 2.603
C 0.191 0.438 -0.477
C -0.703 -0.953 1.154
H -0.752 2.010 -1.488
H -0.422 -1.840 0.581
O -0.899 0.135 0.257
C -1.993 -1.168 1.903
N 0.082 1.470 -1.358
SMILES: CCOc1ccc[nH]1

23
C8H11BO3
O -1.136 -3.161 -2.975
H -1.439 -3.300 -3.875
H 0.641 -2.843 1.608
C 0.144 0.258 0.361
H -0.576 0.717 -1.575
C -0.091 -2.424 -0.360
H 1.659 1.623 2.086
B -0.944 -1.839 -2.712
H -1.027 -0.039 -3.479
C -0.315 -0.097 -0.908
C 0.492 -0.736 1.271
H 0.854 -0.488 2.257
C 0.596 3.496 1.956
H -0.184 -3.463 -0.639
H 0.914 3.845 2.937
H -0.416 3.849 1.772
C 0.644 1.989 1.907
O 0.214 1.593 0.613
C 0.369 -2.075 0.898
H 1.256 3.923 1.204
H -0.015 1.552 2.661
C -0.439 -1.431 -1.289
O -1.202 -0.949 -3.718
SMILES: CCOc1cccc(B(O)O)c1
=====
For more information on managing fire safety in the workplace please visit our 'Fire safety' webpage.
First aid arrangements
You have to tell your employees about your first aid arrangements. Putting up notices telling staff who and where the first-aiders or appointed persons are and where the nearest first aid box is will usually be sufficient.
Unrelated to the page above, numbers from a calculation:
+++
# Calculated effects of one substituent (isolated molecules, 298.15 K, from a machine-learned potential, ±0.5 kcal/mol)

## Bond dissociation enthalpy

{"substituent": "hydroxymethyl", "molecule": "OCC1CCC1 (hydroxymethylcyclobutane)", "product": "OCC1C[CH]C1 + [H]", "bond_dissociation_enthalpy_kcal_per_mol": 99.8}
{"substituent": "ethyl", "molecule": "CCC1CCC1 (ethylcyclobutane)", "product": "CCC1C[CH]C1 + [H]", "bond_dissociation_enthalpy_kcal_per_mol": 99.9}
{"substituent": "fluoromethyl", "molecule": "FCC1CCC1 (fluoromethylcyclobutane)", "product": "FCC1C[CH]C1 + [H]", "bond_dissociation_enthalpy_kcal_per_mol": 100.1}
{"substituent": "4-nitrophenyl", "molecule": "O=[N+]([O-])c1ccc(C2CCC2)cc1 ((4-nitrophenyl)cyclobutane)", "product": "O=[N+]([O-])c1ccc(C2C[CH]C2)cc1 + [H]", "bond_dissociation_enthalpy_kcal_per_mol": 100.2}
{"substituent": "2-furyl", "molecule": "c1coc(C2CCC2)c1 (2-cyclobutylfuran)", "product": "[CH]1CC(c2ccco2)C1 + [H]", "bond_dissociation_enthalpy_kcal_per_mol": 100.4}
{"substituent": "mercapto", "molecule": "SC1CCC1 (mercaptocyclobutane)", "product": "SC1C[CH]C1 + [H]", "bond_dissociation_enthalpy_kcal_per_mol": 100.7}
{"substituent": "fluoro", "molecule": "FC1CCC1 (fluorocyclobutane)", "product": "FC1C[CH]C1 + [H]", "bond_dissociation_enthalpy_kcal_per_mol": 100.8}
{"substituent": "trifluoromethoxy", "molecule": "FC(F)(F)OC1CCC1 (trifluoromethoxycyclobutane)", "product": "FC(F)(F)OC1C[CH]C1 + [H]", "bond_dissociation_enthalpy_kcal_per_mol": 100.9}

{"substituent": "carbamoyl", "molecule": "NC(=O)c1cscc1C(N)=O", "product": "NC(=O)c1[c]scc1C(N)=O + [H]", "bond_dissociation_enthalpy_kcal_per_mol": 116.3}
{"substituent": "isopropyl", "molecule": "CC(C)c1cscc1C(N)=O", "product": "CC(C)c1cs[c]c1C(N)=O + [H]", "bond_dissociation_enthalpy_kcal_per_mol": 116.4}
{"substituent": "benzyl", "molecule": "NC(=O)c1cscc1Cc1ccccc1", "product": "NC(=O)c1[c]scc1Cc1ccccc1 + [H]", "bond_dissociation_enthalpy_kcal_per_mol": 116.7}
{"substituent": "carboxy", "molecule": "NC(=O)c1cscc1C(=O)O", "product": "NC(=O)c1[c]scc1C(=O)O + [H]", "bond_dissociation_enthalpy_kcal_per_mol": 117.0}
{"substituent": "phenyl", "molecule": "NC(=O)c1cscc1-c1ccccc1", "product": "NC(=O)c1[c]scc1-c1ccccc1 + [H]", "bond_dissociation_enthalpy_kcal_per_mol": 118.9}
{"substituent": "acetyl", "molecule": "CC(=O)c1cscc1C(N)=O", "product": "CC(=O)c1cs[c]c1C(N)=O + [H]", "bond_dissociation_enthalpy_kcal_per_mol": 119.8}
{"substituent": "methoxy", "molecule": "COc1cscc1C(N)=O", "product": "COc1cs[c]c1C(N)=O + [H]", "bond_dissociation_enthalpy_kcal_per_mol": 119.9}
{"substituent": "cyano", "molecule": "N#Cc1cscc1C(N)=O", "product": "N#Cc1cs[c]c1C(N)=O + [H]", "bond_dissociation_enthalpy_kcal_per_mol": 120.7}

## Hydrolysis of the C(=O)-O bond with O

{"substituent": "sulfooxy", "molecule": "O=C(COS(=O)(=O)O)OC[N+](=O)[O-]", "product": "O=C(O)COS(=O)(=O)O + O=[N+]([O-])CO", "reaction_enthalpy_kcal_per_mol": -1.8}
{"substituent": "nitro", "molecule": "O=C(C[N+](=O)[O-])OC[N+](=O)[O-]", "product": "O=C(O)C[N+](=O)[O-] + O=[N+]([O-])CO", "reaction_enthalpy_kcal_per_mol": -1.2}
{"substituent": "fluoro", "molecule": "O=C(CF)OC[N+](=O)[O-]", "product": "O=C(O)CF + O=[N+]([O-])CO", "reaction_enthalpy_kcal_per_mol": -0.6}
{"substituent": "methylsulfonyl", "molecule": "CS(=O)(=O)CC(=O)OC[N+](=O)[O-]", "product": "CS(=O)(=O)CC(=O)O + O=[N+]([O-])CO", "reaction_enthalpy_kcal_per_mol": -0.3}
+++
If you would like to learn more about first aid at work please visit our 'First aid' webpage.
- Employer's liability compulsory insurance - a guide for employers
- Example health and safety policy
- Managing fire safety in the workplace
Key legislation
- Management of Health and Safety at Work Regulations (Northern Ireland) 2000 -
- Health and Safety at Work (Northern Ireland) Order 1978 -
Please note that these links are to the original legislation, visitors should verify for themselves whether legislation is in force or whether it has been amended or repealed by subsequent legislation.